Input:
+++
# Crystal structures of Co2P3O10 (calculated, ±2 kcal/mol)

1) P-1, 187.0 Å³ per formula unit, energy above the lowest 11.3 kcal/mol; a = 7.162 Å, b = 7.374 Å, c = 7.813 Å, α = 76.2 °, β = 74.5 °, γ = 72.7 °
   Co: 5 O at 1.82–2.23 Å
   P: 4 O at 1.48–1.62 Å
   O: 1 to 2 P at 1.48–1.62 Å, 0 to 2 Co at 1.82–2.23 Å

2) P-1, 168.3 Å³ per formula unit, energy above the lowest 0.0 kcal/mol; a = 4.605 Å, b = 8.382 Å, c = 8.800 Å, α = 90.9 °, β = 97.6 °, γ = 90.2 °
   Co: 6 O at 1.83–2.20 Å
   P: 4 O at 1.47–1.59 Å
   O: 1 to 2 P at 1.47–1.59 Å, 0 to 2 Co at 1.83–2.20 Å

# Crystal structures of Co2PO5 (±7 meV/atom)

1) Imma, 85.9 Å³ per formula unit, relative energy 5 meV/atom
   Co: 6 O at 1.92–2.05 Å
   Co: 6 O at 2.02–2.12 Å
   P: 4 O at 1.53 Å
   O: 1 P at 1.54 Å, 2 Co at 2.05 Å
   O: 1 P at 1.53 Å, 2 Co at 2.02 Å
   O: 4 Co at 1.92–2.12 Å

2) C2/c, 85.6 Å³ per formula unit, relative energy 0 meV/atom
   Co: 6 O at 2.03–2.13 Å
   Co: 6 O at 1.90–2.05 Å
   P: 4 O at 1.53 Å
   O: 1 P at 1.53 Å, 2 Co at 2.04 Å
   O: 1 P at 1.53 Å, 2 Co at 2.03 Å
   O: 4 Co at 1.90–2.13 Å
+++

To do:
Give each line before this that contains "relative".

Result:
1) Imma, 85.9 Å³ per formula unit, relative energy 5 meV/atom
2) C2/c, 85.6 Å³ per formula unit, relative energy 0 meV/atom